Free press is essential to avoid and end organized crime’s dictatorships

Carlos Sánchez Berzaín
August 3, 2022

(Interamerican Institute for Democracy) Whenever 21st Century Socialism -or Castrochavism- takes up a government, it seeks to impose its dictatorial system just as it did in Venezuela, Bolivia, Nicaragua, and Ecuador under Correa, but when it butts against the democratic institutionalism that prevents changes to the system, it must handover the government and the dictatorial verve is defeated as in Brazil, Argentina, Paraguay, and Uruguay. The difference between democracy’s continuity and its supplantation by a dictatorship, beyond the respect -or lack thereof- for fundamental components of democracy, dwells in the “free press”, an essential feature to avoid and end organized crime’s dictatorships.

## Crystal structures of Ba2PrBiO6 (computed, machine-learned potential, ±7 meV/atom)

a) Pn-3, 164.5 Å³ per formula unit, energy above the lowest 11 meV/atom; a = 8.698 Å; origin choice 2
   Ba (0.250, 0.250, 0.250): 12 O at 3.07 Å
   Ba (0.750, 0.750, 0.250): 12 O at 2.78–3.37 Å
   Pr (0.000, 0.000, 0.000): 6 O at 2.30 Å
   Bi (0.500, 0.500, 0.500): 6 O at 2.09 Å
   O (0.978, 0.025, 0.263): 1 Bi at 2.09 Å, 1 Pr at 2.30 Å, 4 Ba at 2.78–3.37 Å

b) C2/m, 163.6 Å³ per formula unit, energy above the lowest 0 meV/atom; a = 10.589 Å, b = 6.119 Å, c = 6.188 Å, β = 125.3 °
   Ba (0.248, 0.000, 0.742): 12 O at 2.70–3.49 Å
   Pr (0.000, 0.000, 0.000): 6 O at 2.31 Å
   Bi (0.500, 0.000, 0.500): 6 O at 2.09 Å
   O (0.764, 0.500, 0.194): 1 Bi at 2.09 Å, 1 Pr at 2.32 Å, 4 Ba at 2.70–3.49 Å
   O (0.538, 0.240, 0.303): 1 Bi at 2.09 Å, 1 Pr at 2.31 Å, 4 Ba at 2.81–3.36 Å

c) Fm-3m, 165.4 Å³ per formula unit, energy above the lowest 20 meV/atom; a = 8.714 Å
   Ba (0.250, 0.250, 0.250): 12 O at 3.08 Å
   Pr (0.500, 0.000, 0.000): 6 O at 2.28 Å
   Bi (0.000, 0.000, 0.000): 6 O at 2.07 Å
   O (0.238, 0.000, 0.000): 1 Bi at 2.07 Å, 1 Pr at 2.28 Å, 4 Ba at 3.08 Å


## Crystal structures of Ba2PrTaO6 (±1.5 kcal/mol)

A) C2/m, 156.4 Å³ per formula unit, energy above the lowest 0.0 kcal/mol
   Ba: 12 O at 2.69–3.41 Å
   Pr: 6 O at 2.33 Å
   Ta: 6 O at 2.00 Å
   O: 1 Ta at 2.00 Å, 1 Pr at 2.33 Å, 4 Ba at 2.80–3.28 Å
   O: 1 Ta at 2.00 Å, 1 Pr at 2.33 Å, 4 Ba at 2.69–3.41 Å

B) Fm-3m, 158.2 Å³ per formula unit, energy above the lowest 3.7 kcal/mol
   Ba: 12 O at 3.04 Å
   Pr: 6 O at 2.31 Å
   Ta: 6 O at 1.99 Å
   O: 1 Ta at 1.99 Å, 1 Pr at 2.31 Å, 4 Ba at 3.04 Å


## Crystal structures of Ba2Sb2O5 (±6 kJ/mol)

a) Amm2, 181.4 Å³ per formula unit, relative energy 153.7 kJ/mol; a = 6.392 Å, b = 3.962 Å, c = 14.331 Å
   Ba (0.500, 0.500, 0.176): 7 O at 2.67–2.87 Å
   Ba (0.000, 0.000, 0.324): 6 O at 2.66–2.76 Å
   Sb (0.500, 0.500, 0.431): 4 O at 1.91–2.08 Å
   Sb (0.000, 0.000, 0.068): 2 O at 1.92 Å
   O (0.275, 0.500, 0.343): 1 Sb at 1.91 Å, 3 Ba at 2.66–2.80 Å
   O (0.222, 0.000, 0.159): 1 Sb at 1.92 Å, 3 Ba at 2.67–2.76 Å
   O (0.500, 0.000, 0.475): 2 Sb at 2.08 Å, 1 Ba at 2.87 Å
b) Pnma, 183.0 Å³ per formula unit, relative energy 0.0 kJ/mol; a = 14.339 Å, b = 6.362 Å, c = 8.025 Å
   Ba (0.074, 0.250, 0.626): 7 O at 2.70–2.97 Å
   Ba (0.429, 0.750, 0.625): 6 O at 2.66–2.75 Å
   Sb (0.819, 0.250, 0.632): 3 O at 1.92–2.01 Å
   Sb (0.683, 0.750, 0.615): 3 O at 1.92–2.01 Å
   O (0.281, 0.250, 0.627): 2 Sb at 2.01 Å, 1 Ba at 2.97 Å
   O (0.909, 0.026, 0.629): 1 Sb at 1.92 Å, 3 Ba at 2.66–2.76 Å
   O (0.593, 0.527, 0.621): 1 Sb at 1.92 Å, 3 Ba at 2.66–2.75 Å


## Crystal structures of Ba2Sc2O5 (±7 meV/atom)

A) Pnma, 145.1 Å³ per formula unit, relative energy 14 meV/atom
   Ba: 9 O at 2.66–3.42 Å
   Sc: 6 O at 2.11–2.25 Å
   Sc: 4 O at 1.98 Å
   O: 2 Sc at 1.98–2.25 Å, 4 Ba at 2.69–3.42 Å
   O: 2 Sc at 1.98 Å, 2 Ba at 2.66 Å
   O: 2 Sc at 2.11 Å, 4 Ba at 2.71–2.79 Å
B) C2/c, 156.1 Å³ per formula unit, relative energy 150 meV/atom
   Ba: 8 O at 2.65–3.56 Å
   Sc: 4 O at 1.93–2.06 Å
   O: 2 Sc at 2.06 Å, 4 Ba at 2.90–2.99 Å
   O: 1 Sc at 1.93 Å, 3 Ba at 2.65–2.81 Å
   O: 2 Sc at 1.97 Å, 2 Ba at 2.69 Å
   O: 2 Sc at 1.98 Å, 4 Ba at 2.86–3.56 Å
C) Pbam, 138.9 Å³ per formula unit, relative energy 0 meV/atom
   Ba: 10 O at 2.69–3.22 Å
   Sc: 5 O at 1.97–2.11 Å
   O: 2 Sc at 2.10 Å, 4 Ba at 2.84 Å
   O: 2 Sc at 1.97–2.11 Å, 4 Ba at 2.80–2.95 Å

Ever since Hugo Chavez and Fidel Castro partnered in 1999, all Latin America’s democracies are pressured by a campaign to wreck the democratic system and this process starts with the exacerbation and the counterfeiting of false narratives regarding social grievances, the multiplication of the axis of confrontation with matters such as indigenousness, regionalism, racism, and the systematic destruction of political parties and leadership. Subsequently, Castrochavism takes over a government with coups d’état and/or elections and attempts to supplant democracy through referendums and Constituent Assemblies.

That methodology turned out to be unstoppable due to the unlimited amounts of money contributed by Chavez, Castro’s existing criminal system, and the United States’ abandonment of the region due to terrorist attacks against it on 11 September 2001 that ignited its war against terrorism. This is how Venezuela, Bolivia, Ecuador, and Nicaragua were transformed into countries with “indefinite consecutive reelections” with “institutionalized electoral fraud” and with the concentration of all power in the President – who evolved into a dictator- who implemented political persecution and imprisonment, massive exile, and all the other features, including that of being “narco-States” of Cuba’s dictatorship.

This same plan allowed the takeover of power in Argentina with Kirchner, Brazil with Lula/Rousseff, Uruguay with Mujica, Paraguay with Lugo, Chile with Bachelet, Peru with Toledo/Humala, governments -whether good or bad- and most of them with problems of exaggerated corruption, that ended up respecting democratic alternance and did not supplant their country’s constitutions. Now, we see new attempts of this type happening in Chile with Gabriel Boric and its Constituent Assembly, in Peru with Pedro Castillo and his proposed plurinational Constituent Assembly, and in Colombia with Gustavo Petro and a yet unknown outcome.

Without any doubt, the difference between those countries that turned into Castrochavist narco-States and dictatorships and those countries that continue being democratic, resides in the consistency of their institutions and the democratic actors who were successful in preventing the installation of the 21st Century Socialism’s model, noteworthy of it all, however, is the role of the “free press” as the fundamental difference.

The free press, the result of being able to freely publish, is understood to be the exercising of a human right that is the freedom of expression, as consecrated by Article 19 of the Universal Declaration of Human Rights, it is the practical, daily, high-risk application of the “principle” that declares that “communications and the expressions through the different means, including those printed and electronically, especially published concerns, are a right that must be exercised freely. Such freedom implies the lack of any type of interference by the State and firmly implies that previous censorship must be prohibited”.

In places where private means of diffusion not controlled by the government were maintained, democracy could be sustained but in other places with Presidents similar to Chavez/Maduro of Venezuela, Morales of Bolivia, Correa of Ecuador, and Ortega of Nicaragua the means of communications were seized, expropriated, forcibly sold, and using various ways attacked, those means of communications such as Globovision, El Nacional, Gamma Vision, TC Television, La Razon, 100% Noticias, El Confidencial, and dozens more. These governments controlled the news media to impose “false narratives”, to control public opinion, and carry-out the “assassination of reputation” of members of the opposition and social, as well as democratic leaders.

The assault and attacks against journalists and news media reporters was no less. Hundreds of news media people were threatened, forced into exile, were made political prisoners, tortured, assassinated and deprived of their right to work in their profession and are the result of the establishment and sustainment of Castrochavism’s dictatorships and its narco-States. This feature, beyond being vastly proven to exist in the dictatorships from Cuba, Venezuela, Bolivia, and Nicaragua and in over 10 years of Correa’s dictatorship in Ecuador, is part of the scorn that accompanies the Para-Dictatorial governments of Lopez Obrador in Mexico and of Fernandez/Kirchner in Argentina.

The current role of the free press in the Americas, to denounce and reveal the practice of terrorism of State, crimes against humanity, the narco-States, torture, political prisoners and more in the dictatorships from Cuba, Venezuela, Bolivia, and Nicaragua, are putting to the test the terminal crisis of those criminal regimes and will -in all likelihood- end them.

*Attorney & Political Scientist. Director of the Interamerican Institute for Democracy.

Translation from Spanish by Edgar L. Terrazas


Published in Spanish by Sunday July 31, 2022